Saturday, December 08, 2012

+++
Crystal structures (computed, ±0.05 eV/atom)

### TbMo2Fe10
Space group Immm (No. 71), 26 atoms in the conventional cell
Cell: a = 4.776 Å, b = 8.528 Å, c = 8.585 Å
Tb ×2 at 0.0000 0.0000 0.0000; neighbours 18 Fe at 3.00–3.25 Å, 2 Mo at 3.08 Å, 2 Tb at 4.78 Å
Fe ×8 at 0.2500 0.2500 0.2500; neighbours 8 Fe at 2.39–2.62 Å, 2 Mo at 2.62 Å, 2 Tb at 3.25 Å
Fe ×4 at 0.5000 0.7875 0.0000; neighbours 8 Fe at 2.48–2.69 Å, 2 Mo at 2.73 Å, 2 Tb at 3.00 Å
Fe ×4 at 0.0000 0.5000 0.7276; neighbours 8 Fe at 2.45–2.66 Å, 2 Mo at 2.64 Å, 2 Tb at 3.09 Å
Fe ×4 at 0.0000 0.3566 0.0000; neighbours 9 Fe at 2.44–2.69 Å, 4 Mo at 2.94 Å, 1 Tb at 3.04 Å
Mo ×4 at 0.5000 0.5000 0.1407; neighbours 1 Mo at 2.42 Å, 12 Fe at 2.62–2.94 Å, 1 Tb at 3.08 Å
Volume 174.8 Å³ per formula unit, formation energy 0.029 eV/atom

### LiTa2Te4Br10O
Space group P1 (No. 1), 18 atoms in the conventional cell
Cell: a = 6.820 Å, b = 8.973 Å, c = 9.228 Å, α = 80.62 °, β = 84.62 °, γ = 74.83 °
Li ×1 at 0.6413 0.3638 0.9846; neighbours 4 Br at 2.47–2.90 Å, 2 Te at 3.06–3.26 Å
Ta ×1 at 0.5014 0.3699 0.3826; neighbours 1 O at 1.85 Å, 5 Br at 2.44–2.70 Å
Ta ×1 at 0.5127 0.6623 0.6310; neighbours 1 O at 1.92 Å, 5 Br at 2.44–2.60 Å
Te ×1 at 0.9266 0.8172 0.0172; neighbours 2 Te at 2.72 Å
Te ×1 at 0.1231 0.1853 0.9832; neighbours 2 Te at 2.73–2.76 Å, 1 Li at 3.26 Å
Te ×1 at 0.1893 0.9087 0.1671; neighbours 2 Te at 2.72 Å
Te ×1 at 0.8655 0.0892 0.8258; neighbours 2 Te at 2.73–2.76 Å, 1 Li at 3.06 Å
Br ×1 at 0.4967 0.1818 0.1835; neighbours 1 Li at 2.56 Å, 1 Ta at 2.70 Å
Br ×1 at 0.6479 0.5388 0.1652; neighbours 1 Li at 2.48 Å, 1 Ta at 2.60 Å
Br ×1 at 0.1543 0.5263 0.3002; neighbours 1 Ta at 2.53 Å
Br ×1 at 0.8533 0.2133 0.4229; neighbours 1 Ta at 2.47 Å
Br ×1 at 0.6807 0.8087 0.4347; neighbours 1 Ta at 2.44 Å
Br ×1 at 0.3488 0.2000 0.5672; neighbours 1 Ta at 2.44 Å
Br ×1 at 0.1669 0.8089 0.5712; neighbours 1 Ta at 2.45 Å
Br ×1 at 0.8529 0.4838 0.7229; neighbours 1 Ta at 2.58 Å, 1 Li at 2.90 Å
Br ×1 at 0.3436 0.4984 0.8392; neighbours 1 Li at 2.47 Å, 1 Ta at 2.60 Å
Br ×1 at 0.5330 0.8407 0.8135; neighbours 1 Ta at 2.54 Å
O ×1 at 0.5120 0.5100 0.5065; neighbours 2 Ta at 1.85–1.92 Å
Volume 536.9 Å³ per formula unit, formation energy -0.961 eV/atom

### MgB3O13
Space group P2_1/c (No. 14), 68 atoms in the conventional cell
Cell: a = 5.480 Å, b = 13.128 Å, c = 11.984 Å, β = 91.13 °
Mg ×4 at 0.4624 0.3697 0.9228; neighbours 6 O at 1.98–2.28 Å
B ×4 at 0.0195 0.3915 0.8443; neighbours 3 O at 1.31–1.46 Å
B ×4 at 0.1872 0.5472 0.7940; neighbours 4 O at 1.41–1.59 Å
B ×4 at 0.7858 0.5418 0.8677; neighbours 3 O at 1.32–1.41 Å
O ×4 at 0.7804 0.2817 0.5786; neighbours 1 O at 1.20 Å
O ×4 at 0.1225 0.3206 0.9062; neighbours 1 B at 1.31 Å, 1 Mg at 1.98 Å
O ×4 at 0.7845 0.4358 0.8721; neighbours 2 B at 1.39–1.46 Å, 1 Mg at 2.07 Å
O ×4 at 0.1370 0.4441 0.7613; neighbours 2 B at 1.38–1.43 Å
O ×4 at 0.2867 0.6132 0.7134; neighbours 1 B at 1.41 Å
O ×4 at 0.9767 0.5978 0.8405; neighbours 2 B at 1.32–1.45 Å
O ×4 at 0.5763 0.5935 0.9053; neighbours 1 B at 1.41 Å, 1 O at 1.45 Å, 1 Mg at 2.13 Å
O ×4 at 0.3724 0.5234 0.8949; neighbours 1 O at 1.45 Å, 1 B at 1.59 Å, 1 Mg at 2.10 Å
O ×4 at 0.2012 0.0763 0.0152; neighbours 1 O at 1.26 Å
O ×4 at 0.6535 0.2297 0.9965; neighbours 1 O at 1.20 Å, 1 Mg at 2.28 Å
O ×4 at 0.2538 0.0826 0.9136; neighbours 2 O at 1.26 Å
O ×4 at 0.4233 0.2861 0.7701; neighbours 1 Mg at 2.14 Å
O ×4 at 0.3235 0.4987 0.3663; neighbours 1 O at 1.27 Å
+++

Where do I find myself again? I don't know where I was lost.

I'm pretty mad. And by mad, I mean, I get really mad, and then I cry, which makes me more mad. I'm going through some personal stuff I'm not comfortable broadcasting, but I would like to know where the hell I went. Anyone that knows me knows I'm not a doormat or a meek or submissive person, but you find yourself in situations where your base instincts, however strong or right they may be, are not the appropriate reaction for the you wait....

Did I mention I'm the least patient human being on the planet? If I have to stand in line or wait, I become physically agitated, like a person with Tourette's or Asperger's. Hell, maybe I should be checked on some kind of scale, because it physically pains me and causes inappropriate things to fall out of my face if I have to wait. I always appreciated the fast pace of Pennsylvania. Even if they were complete derelicts, they knew how to drive quickly to get to where they had to go. I appreciate having a purpose.

Scan to now: I feel like I have no purpose. I'm unemployed, as actively seeking a job as possible, I can't get my stupid tire or brakes fixed until I feel like I have a steady income, and my husband and I are living apart....indefinitely. I am 36, I want a baby, but I'm unemployed with no savings and possibly no husband. I don't recognize this life. I tried to strategically plan my life, but that's a complete waste of time. You can't plan any of the major things in life. So, I thought when I met a person who literally swept me off my feet, that I finally understood my dad's tripe about "knowing when you found the one."

I take issue with love stories and romantic movies, because I think they should go back 5, 10 years later and reassess their handiwork. Oh, the people who were so in love now want to strangle each other in their sleep. Or one person changes, without a heads up to the other person, so you turn into a doormat, wishing that things reverted to the way they were.

I have no answers. I only have questions and frustrations, and no one can answer them or fix anything but me. But I am having an existential crisis at the moment, and I can't talk to my dad, who might have some kind of answer. I can only get up each day and breathe in and out and hope that the pain and disillusionment gets a little better. I'm not saying my marriage is over, but I never thought I'd be in this position about it. Marriage is HARD, and I say this, because I don't think that's advertised enough. It's not all picket fences and babies and skipping in the fields. And if this doesn't work out, I have no interest in another. I can't adopt cats, because I"m allergic, but maybe I'll collect stamps and become the foremost expert in television. I don't know. But I don't need this again. I love my husband more than anything, but if this much pain comes with that much love, you can have it.

Monday, December 03, 2012

I just want to scream and punch Rocky

I am usually a huge fan of the holiday season. I like the lights and the decorations and that warm, fuzzy feeling you get when it's cold and you've made a big pot of soup or chili. There's hot chocolate and the Grinch and a general feeling of the happy lovies....this year, I'm not feeling it at all. In fact, I'm starting to understand the statistic of how suicides increase during the holidays.

=====
Relaxed crystal structure (computed, from a machine-learned potential, ±5 kJ/mol per atom)

### Ho3Ag3Ga8
Space group Immm (No. 71), 28 atoms in the conventional cell
Cell: a = 4.251 Å, b = 9.485 Å, c = 12.701 Å
Ho ×2 at 0.5000 0.0000 0.5000
Ho ×4 at 0.5000 0.0000 0.2010
Ga ×8 at 0.5000 0.7170 0.3584
Ga ×8 at 0.0000 0.1306 0.6579
Ag ×2 at 0.0000 0.0000 0.0000
Ag ×4 at 0.0000 0.3055 0.5000
Volume 256.1 Å³ per formula unit, formation energy -719 kJ/mol

* * *

Crystal structures of Ho2AgIn (±0.6 kcal/mol)

A) Fm-3m, 97.4 Å³ per formula unit, energy above the lowest 0.7 kcal/mol; a = 7.305 Å
   Ho (0.750, 0.750, 0.750): 4 In at 3.16 Å, 4 Ag at 3.16 Å, 6 Ho at 3.65 Å
   In (0.000, 0.000, 0.500): 8 Ho at 3.16 Å
   Ag (0.000, 0.000, 0.000): 8 Ho at 3.16 Å
B) P4/mmm, 96.4 Å³ per formula unit, energy above the lowest 0.0 kcal/mol; a = 3.555 Å, c = 7.632 Å
   Ho (0.500, 0.500, 0.764): 4 Ag at 3.09 Å, 4 In at 3.22 Å, 6 Ho at 3.55–4.03 Å
   In (0.000, 0.000, 0.500): 8 Ho at 3.22 Å
   Ag (0.000, 0.000, 0.000): 8 Ho at 3.09 Å, 4 Ag at 3.55 Å

* * *

Crystal structures of HoAgTe2 (±3 kJ/mol)

1) P-42_1m, 113.7 Å³ per formula unit, relative energy 0.0 kJ/mol
   Ho: 6 Te at 3.00–3.09 Å, 4 Ag at 3.64 Å, 2 Ho at 4.58 Å
   Ag: 4 Te at 2.87 Å, 4 Ho at 3.64 Å
   Te: 2 Ag at 2.87 Å, 3 Ho at 3.00–3.09 Å
2) P3m1, 122.9 Å³ per formula unit, relative energy 12.8 kJ/mol
   Ho: 6 Te at 3.01–3.11 Å, 3 Ag at 3.89 Å, 6 Ho at 4.42 Å
   Ag: 4 Te at 2.72–2.81 Å, 3 Ho at 3.89 Å
   Te: 1 Ag at 2.72 Å, 3 Ho at 3.01 Å
   Te: 3 Ag at 2.81 Å, 3 Ho at 3.11 Å

* * *

Relaxed crystal structure (calculated, from a machine-learned potential, ±0.7 kcal/mol per atom)

### Li2NiCr3S6O24
Space group P1 (No. 1), 36 atoms in the conventional cell
Cell: a = 8.187 Å, b = 8.203 Å, c = 8.791 Å, α = 62.63 °, β = 89.60 °, γ = 60.33 °
Li ×1 at 0.8140 0.6125 0.6301; neighbours 4 O at 1.92–1.96 Å
Li ×1 at 0.2321 0.9480 0.6240; neighbours 4 O at 1.87–1.98 Å
Cr ×1 at 0.6411 0.7133 0.9389; neighbours 6 O at 2.00–2.25 Å
Cr ×1 at 0.3597 0.2847 0.0696; neighbours 6 O at 1.96–2.00 Å
Cr ×1 at 0.1539 0.6940 0.4523; neighbours 6 O at 1.94–2.00 Å
Ni ×1 at 0.8386 0.3126 0.5317; neighbours 6 O at 1.98–2.14 Å
S ×1 at 0.9660 0.7853 0.7510; neighbours 4 O at 1.45–1.51 Å
S ×1 at 0.4587 0.4966 0.2470; neighbours 4 O at 1.46–1.48 Å
S ×1 at 0.7493 0.8004 0.2541; neighbours 4 O at 1.44–1.48 Å
S ×1 at 0.2370 0.2248 0.7425; neighbours 4 O at 1.46–1.48 Å
S ×1 at 0.5368 0.4957 0.7471; neighbours 4 O at 1.44–1.50 Å
S ×1 at 0.0555 0.1955 0.2541; neighbours 4 O at 1.44–1.49 Å
O ×1 at 0.9972 0.9629 0.6953; neighbours 1 S at 1.46 Å, 1 Li at 1.98 Å, 1 Ni at 2.13 Å
O ×1 at 0.9746 0.7332 0.6065; neighbours 1 S at 1.51 Å, 1 Li at 1.96 Å, 1 Cr at 2.00 Å
O ×1 at 0.6541 0.3271 0.3737; neighbours 1 S at 1.46 Å, 1 Ni at 1.98 Å
O ×1 at 0.9555 0.7303 0.2938; neighbours 1 S at 1.47 Å, 1 Cr at 1.96 Å
O ×1 at 0.5145 0.3770 0.9205; neighbours 1 S at 1.45 Å, 1 Cr at 1.98 Å
O ×1 at 0.7714 0.8507 0.7730; neighbours 1 S at 1.45 Å, 1 Cr at 2.05 Å
O ×1 at 0.3347 0.6443 0.3088; neighbours 1 S at 1.47 Å, 1 Cr at 1.95 Å
O ×1 at 0.6214 0.0193 0.2308; neighbours 1 S at 1.47 Å, 1 Cr at 1.98 Å
O ×1 at 0.7009 0.8066 0.0937; neighbours 1 S at 1.44 Å, 1 Cr at 2.00 Å
O ×1 at 0.9064 0.3866 0.0914; neighbours 1 S at 1.44 Å, 1 Cr at 2.16 Å
O ×1 at 0.3666 0.3878 0.2297; neighbours 1 S at 1.48 Å, 1 Cr at 1.96 Å
O ×1 at 0.7220 0.6451 0.4083; neighbours 1 S at 1.48 Å, 1 Li at 1.95 Å, 1 Ni at 2.06 Å
=====

Don't worry, I'm not feeling suicidal...yet...I just am having the feeling of  a large elephant standing on my chest or maybe standing behind me, ready to charge. I have no income, and I lost my grandmother this year, a lady who kind of personified our family holidays. It's a sad thing when you are the child of only children, and you lose your dad and your grandmother in the span of three years.

I'm not asking ALL, to feel sorry for me, I do that well enough, but so many things about the holiday season were defined through my dad and my grandmother. My dad once hung sleigh bells..or, just bells, I guess, outside mine and my sister's windows, he wrote cursive notes from Santa, because he never wrote cursive anywhere else, he spent hours assembling trampolines, bikes, and basketball goals on Christmas Eve, after we were ordered to bed.

My grandmother made the best dressing every year (although my sister did an equally excellent job this year, God bless her), she always got us the best presents, and she made chocolate chess pie, which I tried to replicate a couple of years ago and failed miserably...Last Christmas, about seven months before she died, she cracked up my niece and nephew by trying to stick her tongue to her nose, since they had discovered whether or not they could do it. Imagine, a 91-year-old person trying to stick her tongue to her nose for about 15 minutes....and she never thought she was funny....

You have all these memories of holidays and Christmases past, and they're so good. I used to climb in bed with my sister on Christmas morning after we looked at our toys, and I cried, thinking about that, when she got married, even though I was 16 and we didn't really do that anymore, I knew we never could. I remember when I was about 11, when we got a Nintendo. I set my alarm and used my Barbie flashlight to investigate...and I ran in her room, and shook her, whisper-yelling, "We got Nintendo! We got Nintendo!" I am assuming that when you have kids, that joy returns to Christmas. Maybe one day, I'll experience that.

For now, I am hoping that the new year brings better things for me. This year has been an albatross, and I wish to free do you do that?